SM MOUNTAINS — Staff with the Santa Monica Mountains National Recreation Area are awaiting the results of DNA testing to determine whether or not a newly collared female mountain lion is the kitten of a lion recently seen in the Hidden Valley region.
The DNA testing is currently being done by UCLA to determine the relationship between the animals, dubbed P-13 and P-6. P-13 was recently discovered and tagged as part of a program that began in 2002 to study and track the movement of mountain lions to see what impacts urbanization has had on the animals.
=====
Calculated positions (Å), displacements from the relaxed shape (Å), forces (eV/Å, ±0.009) and work on the way back, half of force times distance (eV), a distorted molecule. Atoms in the order of the SMILES, hydrogens last

C=C[C@@H](N/C=C/c1cccs1)C(C)=O

Positions:
C1 1.265 -1.166 -2.030
C2 0.725 -1.905 -1.179
C3 -0.657 -1.552 -0.371
N4 -1.193 -0.282 -0.950
C5 -0.956 0.923 -0.378
C6 0.250 1.128 0.341
C7 0.503 2.442 0.982
C8 1.613 2.894 1.602
C9 1.590 4.086 2.047
C10 0.529 4.849 1.618
S11 -0.633 3.778 0.757
C12 -1.712 -2.747 -0.593
C13 -1.094 -4.041 -0.437
O14 -2.777 -2.545 -1.095
H15 0.728 -0.366 -2.412
H16 2.122 -1.563 -2.402
H17 1.121 -2.778 -0.430
H18 -0.589 -1.465 0.735
H19 -2.285 -0.532 -1.305
H20 -1.641 1.827 -0.643
H21 0.912 0.396 0.614
H22 2.435 2.103 1.813
H23 2.379 4.649 2.477
H24 0.214 5.924 1.681
H25 -0.576 -4.509 -0.995
H26 -0.602 -4.021 0.599
H27 -2.058 -4.760 -0.283

Displacements:
C1 0.034 0.061 -0.011
C2 0.026 -0.004 -0.175
C3 -0.004 0.035 0.033
N4 0.056 0.104 -0.046
C5 -0.028 0.083 -0.014
C6 0.100 0.009 -0.051
C7 0.041 0.007 0.066
C8 0.014 0.093 0.012
C9 -0.027 -0.085 0.078
C10 0.038 0.015 0.036
S11 -0.033 -0.013 -0.002
C12 -0.090 0.002 0.048
C13 0.054 0.086 -0.164
O14 -0.057 0.003 0.013
H15 0.022 0.030 0.055
H16 -0.082 -0.072 0.006
H17 -0.122 -0.060 0.117
H18 -0.065 0.063 0.045
H19 -0.079 -0.013 -0.115
H20 -0.018 0.201 -0.011
H21 0.038 0.050 -0.004
H22 0.038 0.000 0.015
H23 -0.050 0.007 -0.025
H24 -0.023 0.055 -0.051
H25 -0.090 -0.014 0.062
H26 -0.020 0.093 -0.058
H27 -0.055 0.029 -0.095

Forces:
C1 0.629 1.166 -1.987
C2 -4.182 -4.625 9.427
C3 -0.452 1.005 -2.020
N4 -4.791 -3.225 -1.175
C5 2.341 1.760 1.130
C6 -3.986 3.197 -0.526
C7 -2.038 -0.613 -2.212
C8 2.361 -9.499 -0.900
C9 -0.289 8.770 1.454
C10 -2.329 0.166 -0.712
S11 1.815 0.337 1.051
C12 2.877 2.714 -2.305
C13 -9.121 1.665 11.208
O14 -1.239 0.257 0.153
H15 -0.544 1.538 -0.827
H16 2.686 -0.177 -1.452
H17 0.105 1.774 -2.873
H18 0.766 0.079 -0.542
H19 3.777 1.184 1.329
H20 1.253 -1.955 0.500
H21 1.347 -1.943 0.232
H22 -1.282 1.630 -0.350
H23 0.809 -0.070 0.682
H24 0.798 -1.355 0.282
H25 6.961 -4.885 -7.986
H26 -0.431 -0.236 -1.369
H27 2.161 1.338 -0.209

Work:
C1 -0.057
C2 0.870
C3 0.015
N4 0.275
C5 -0.032
C6 0.172
C7 0.117
C8 0.431
C9 0.312
C10 0.056
S11 0.033
C12 0.182
C13 1.094
O14 -0.037
H15 0.006
H16 0.108
H17 0.228
H18 0.035
H19 0.233
H20 0.211
H21 0.023
H22 0.027
H23 0.029
H24 0.054
H25 0.527
H26 -0.033
H27 0.030

Sum of the work: 4.906 eV. Energy above the relaxed shape: 4.919 eV


# Proton affinities, computed (isolated molecules, 298.15 K, machine-learned potential, ±0.02 eV)

## O=CCCC1CC1

| ion formed | atom | proton affinity (eV) |
| --- | --- | --- |
| [OH+]=CCCC1CC1 | O | 8.263 |

## C=C(C)C1NC(=O)C1S

| ion formed | atom | proton affinity (eV) |
| --- | --- | --- |
| C=C(C)C1NC(=[OH+])C1S | O | 8.983 |
| C=C(C)C1NC(=O)C1[SH2+] | S | 8.218 |

## NC(=O)c1ccc(C2CC2)cn1

| ion formed | atom | proton affinity (eV) |
| --- | --- | --- |
| NC(=O)c1ccc(C2CC2)c[nH+]1 | N | 9.746 |
| NC(=[OH+])c1ccc(C2CC2)cn1 | O | 9.471 |

## NCCC(CC=O)C(F)(F)F

| ion formed | atom | proton affinity (eV) |
| --- | --- | --- |
| [NH3+]CCC(CC=O)C(F)(F)F | N | 9.752 |

## O=C(NCc1cn[nH]c1)Nc1cccc2cnc3nc[nH]c3c12

| ion formed | atom | proton affinity (eV) |
| --- | --- | --- |
| O=C(NCc1cn[nH]c1)Nc1cccc2cnc3[nH+]c[nH]c3c12 | N | 10.284 |
| O=C(NCc1cn[nH]c1)Nc1cccc2c[nH+]c3nc[nH]c3c12 | N | 10.140 |
| O=C(NCc1c[nH][nH+]c1)Nc1cccc2cnc3nc[nH]c3c12 | N | 9.683 |
=====
-- end --
P-6 was seen recently in the area where P-13 was radio-collared, according to remote camera photos.
Other mountain lions are also confirmed residents of the Santa Monica Mountains. Mountain lion P-1, the first one collared in this study, is now thought to be 12 or 13 years old and is most likely alive following a fight with another mountain lion. P-10 and P-12 are both 2-year-old males with functioning collars and currently inhabit the Topanga and Malibu Creek areas respectively, although male lions often roam across the entire Santa Monica Mountains. P-13 joins them as the third mountain lion with a functioning collar. She is thought to be at least 1 year old.
Mountain lions face significant challenges in the Santa Monica Mountains, primarily due to limited habitat and threats from urbanization including freeways, such as Highway 101, that obstruct travel, said Lauren Newman, policy and external affairs manager for the recreation area.
Next comes numbers from a calculation. The piece continues afterwards.
Pair of linked rings of single atoms of H, O and S, H4S8O11, calculated:

Start (Å):
H (2.10, 1.27, -0.05); O (1.33, 2.12, -0.01); O (-0.06, 2.61, 0.11); O (-1.39, 2.40, -0.04); S (-2.16, 1.20, 0.00); H (-2.58, -0.19, 0.02); O (-2.16, -1.16, 0.12); S (-1.34, -2.31, 0.04); O (-0.08, -2.56, -0.03); H (1.23, -2.16, -0.02); O (2.17, -1.30, 0.07); S (5.24, -0.02, 0.02); O (4.91, -0.05, 1.29); H (3.89, -0.12, 2.18); O (2.77, -0.02, 2.55); S (1.23, 0.02, 2.29); S (0.48, 0.04, 1.28); S (0.10, 0.01, -0.03); S (0.52, 0.09, -1.28); S (1.39, -0.04, -2.32); O (2.69, 0.10, -2.48); O (3.92, 0.04, -2.24); O (4.98, -0.03, -1.30)

Relaxed: H2S2O2, HS2O2, HSO2, S2O, SO2 and O2 (oxygen)
Energy released: 97.7 eV, ±2%

Heated to 2200 K, 1.5 ps at each temperature: H2S2O2, HSO2, 2 S2O, SO2 (sulfur dioxide), HO and O2 (oxygen)

Tree of single atoms of Cl and Na, Na6Cl6:

Start (Å):
Cl -0.02 0.03 -0.05
Na -0.02 2.33 0.04
Cl 0.06 4.69 -0.06
Na 0.08 7.09 0.00
Cl -0.02 9.37 0.12
Na -0.04 11.67 0.01
Cl -5.08 4.99 -0.07
Na -2.47 4.21 0.06
Cl 2.53 4.16 0.06
Na 5.06 5.06 -0.06
Cl -3.40 9.26 -0.05
Na 3.44 9.27 -0.00

Relaxed: Na6Cl6
Energy released: 11.7 eV, ±2%

Relaxed positions (Å):
Cl 3.82 0.68 0.12
Na 2.03 2.49 -0.14
Cl -0.04 4.05 -0.09
Na -5.35 9.48 0.45
Cl 0.05 7.95 -0.01
Na -2.01 9.52 0.15
Cl -3.79 7.47 0.58
Na -1.69 5.99 0.36
Cl 3.80 4.53 -0.68
Na 5.38 2.56 -0.36
Cl -3.77 11.37 0.08
Na 1.70 6.02 -0.49

Tree of single atoms of H and O, H6O6:

Start (Å):
O (0.07, -0.03, -0.10); O (-0.05, 0.97, 0.05); H (-0.02, 1.74, -0.05); O (-0.02, 2.71, 0.11); O (-0.02, 3.60, -0.10); H (-0.09, 4.35, -0.09); H (-1.81, 1.98, -0.05); H (-1.02, 1.57, -0.06); O (0.95, 1.61, -0.04); H (1.85, 1.90, 0.08); O (-1.30, 3.56, -0.03); H (1.24, 3.43, 0.04)

Relaxed: 2 H2O, 2 O2 and H2
Energy released: 1421 kcal/mol, ±2%

Relaxed positions (Å):
O -0.17 -0.86 0.07
O -0.82 -0.20 0.84
H 1.91 2.67 -0.24
O -1.26 2.84 1.10
O 1.83 4.53 -0.81
H 0.90 4.71 -0.68
H -4.16 1.12 0.08
H -3.48 0.92 0.28
O 1.69 1.78 0.04
H 2.43 1.48 0.57
O -1.10 3.67 0.24
H 1.99 4.74 -1.73


Distorted molecules, calculated forces (kcal/mol/Å, ±0.2) and positions (Å). Atoms in the order of the SMILES, hydrogens last

CC(=C=O)CCO

Energy above the relaxed shape: 11.9 kcal/mol

atom Fx Fy Fz x y z
C1 11.9 72.6 -12.3 -1.547 0.895 0.191
C2 -1.9 4.9 -4.6 -0.263 0.328 0.741
C3 -0.7 -0.1 3.3 -0.233 -0.184 1.952
O4 0.0 0.4 -1.7 -0.203 -0.629 3.029
C5 0.2 -0.5 0.3 1.004 0.366 -0.083
C6 -1.0 0.3 0.3 0.945 -0.603 -1.256
O7 0.6 -0.3 -0.5 0.825 -1.944 -0.825
H8 1.0 5.0 -1.5 -1.828 0.398 -0.737
H9 0.3 4.4 -0.2 -2.370 0.779 0.892
H10 -10.2 -86.7 16.7 -1.407 2.171 -0.064
H11 -0.1 -0.2 -0.2 1.867 0.118 0.535
H12 -0.5 0.2 0.4 1.149 1.382 -0.462
H13 0.5 -0.1 -0.2 1.867 -0.547 -1.830
H14 0.2 0.0 0.0 0.119 -0.335 -1.923
H15 -0.4 0.0 0.3 0.094 -1.978 -0.201

OC/C=C/C=C/C=C/[SiH3]

Energy above the relaxed shape: 42.7 kcal/mol

atom Fx Fy Fz x y z
O1 14.0 -84.4 14.7 -2.276 1.002 -4.469
C2 115.5 50.7 -48.1 -2.597 1.403 -3.117
C3 28.9 -67.7 82.3 -1.338 1.330 -2.304
C4 -57.2 91.1 -135.6 -1.154 0.472 -1.111
C5 6.5 -37.4 38.8 0.021 0.422 -0.394
C6 -55.0 -17.6 30.6 0.118 -0.362 0.703
C7 -31.1 -19.1 7.0 1.265 -0.495 1.532
C8 -106.3 -37.3 13.0 1.382 -1.201 2.659
Si9 5.6 -22.5 63.7 2.840 -1.404 3.644
H10 -24.8 74.8 -8.4 -1.935 0.007 -4.391
H11 -82.9 -51.4 36.6 -3.267 0.845 -2.651
H12 -18.7 9.1 7.2 -2.816 2.443 -3.267
H13 -1.7 11.6 -3.9 -0.422 1.746 -2.697
H14 -6.7 -16.5 22.1 -2.073 -0.013 -0.888
H15 26.5 21.4 -16.8 0.878 0.932 -0.697
In February of 2009, P-12 successfully crossed Highway 101 at Liberty Canyon, an unprecedented event in the mountain lion study. Designated wildlife corridors within the mountains offer the lions opportunities for long distance movement and the ability to discover new mates. Mountain lions have a range up to 250 square miles, and require ample acreage to find sufficient food.
To date there haven’t been any reported negative direct interactions between humans and mountain lions in the Santa Monica Mountains, Newman said. Sightings are incredibly rare, even for people who spend large amounts of time in the area.
Preservation of open space and wildlife corridors in the Santa Monica Mountains through local, state, and federal partnerships is integral to regional mountain lion survival, Newman said.
~~~
Conformers, calculated (gas phase, atoms numbered as in the SMILES, hydrogens last, machine-learned potential, ±0.1 kcal/mol)

COC(=O)[C@H]1CN[C@H](C#N)C1

conformer: shape, energy above the lowest (kcal/mol)
1: C1-O2-C3-O4 0°; O2-C3-C5-C6 103°, 0.00
2: C1-O2-C3-O4 1°; O2-C3-C5-C6 79°, 1.07
3: C1-O2-C3-O4 -1°; O2-C3-C5-C6 140°, 1.42
4: C1-O2-C3-O4 -1°; O2-C3-C5-C6 -76°, 1.97
5: C1-O2-C3-O4 0°; O2-C3-C5-C6 -75°, 2.15

COC(=O)[C@H]1CN[C@H](C)[C@H]2NCCC[C@@H]21

1: C1-O2-C3-O4 0°; O2-C3-C5-C6 115°; C3 on C5 equatorial; C9 on C8 equatorial; N11 on C10 equatorial; C14 on C15 equatorial; C8 on C10 equatorial; C5 on C15 equatorial, 0.00
2: C1-O2-C3-O4 1°; O2-C3-C5-C6 89°; C3 on C5 equatorial; C9 on C8 equatorial; N11 on C10 equatorial; C14 on C15 equatorial; C8 on C10 equatorial; C5 on C15 equatorial, 0.24
3: C1-O2-C3-O4 0°; O2-C3-C5-C6 -68°; C3 on C5 equatorial; C9 on C8 equatorial; N11 on C10 equatorial; C14 on C15 equatorial; C8 on C10 equatorial; C5 on C15 equatorial, 0.53
4: C1-O2-C3-O4 -1°; O2-C3-C5-C6 152°, 5.32
5: C1-O2-C3-O4 0°; O2-C3-C5-C6 -49°, 5.78

COC(=O)[C@H]1CN[C@@H](C)[C@@H]2NCCC[C@H]21

1: C1-O2-C3-O4 -1°; O2-C3-C5-C6 135°; C3 on C5 axial; C9 on C8 equatorial; N11 on C10 equatorial; C14 on C15 equatorial; C8 on C10 equatorial; C5 on C15 equatorial, 0.00
2: C1-O2-C3-O4 -1°; O2-C3-C5-C6 133°; C3 on C5 axial; C9 on C8 equatorial; N11 on C10 equatorial; C14 on C15 equatorial; C8 on C10 equatorial; C5 on C15 equatorial, 0.85
3: C1-O2-C3-O4 0°; O2-C3-C5-C6 -50°; C3 on C5 axial; C9 on C8 equatorial; N11 on C10 equatorial; C14 on C15 equatorial; C8 on C10 equatorial; C5 on C15 equatorial, 1.65
4: C1-O2-C3-O4 0°; O2-C3-C5-C6 -49°; C3 on C5 axial; C9 on C8 equatorial; N11 on C10 equatorial; C14 on C15 equatorial; C8 on C10 equatorial; C5 on C15 equatorial, 2.37
5: C1-O2-C3-O4 -2°; O2-C3-C5-C6 -112°; C3 on C5 axial; C9 on C8 equatorial; N11 on C10 equatorial; C14 on C15 equatorial; C8 on C10 equatorial; C5 on C15 equatorial, 2.65

COC(=O)[C@H]1CN[C@H](/C=C/c2cnc3cnncc3c2)C1

1: C1-O2-C3-O4 1°; O2-C3-C5-C6 78°; N7-C8-C9-C10 -6°; C9-C10-C11-C12 -161°, 0.00
2: C1-O2-C3-O4 1°; O2-C3-C5-C6 116°; N7-C8-C9-C10 -8°; C9-C10-C11-C12 -9°, 0.02
3: C1-O2-C3-O4 0°; O2-C3-C5-C6 -66°; N7-C8-C9-C10 132°; C9-C10-C11-C12 13°, 0.36
4: C1-O2-C3-O4 1°; O2-C3-C5-C6 78°; N7-C8-C9-C10 -132°; C9-C10-C11-C12 13°, 0.43
5: C1-O2-C3-O4 0°; O2-C3-C5-C6 -66°; N7-C8-C9-C10 -8°; C9-C10-C11-C12 8°, 0.89

COC(=O)[C@H]1CN[C@@H](/C=C\c2cnc3cnncc3c2)C1

1: C1-O2-C3-O4 0°; O2-C3-C5-C6 101°; N7-C8-C9-C10 -93°; C9-C10-C11-C12 -146°, 0.00
2: C1-O2-C3-O4 -1°; O2-C3-C5-C6 155°; N7-C8-C9-C10 -89°; C9-C10-C11-C12 -149°, 0.53
3: C1-O2-C3-O4 1°; O2-C3-C5-C6 98°; N7-C8-C9-C10 -102°; C9-C10-C11-C12 -146°, 3.62
4: C1-O2-C3-O4 -1°; O2-C3-C5-C6 -176°; N7-C8-C9-C10 -118°; C9-C10-C11-C12 -139°, 3.87

COC(=O)[C@H]1CN[C@@](Cl)(C(F)F)C[C@H](O)N1

1: C1-O2-C3-O4 -1°; O2-C3-C5-C6 -141°; N7-C8-C10-F11 -47°; C13-C14-O15-H28 -68°, 0.00
2: C1-O2-C3-O4 1°; O2-C3-C5-C6 83°; N7-C8-C10-F11 -177°; C13-C14-O15-H28 -167°, 2.31
3: C1-O2-C3-O4 1°; O2-C3-C5-C6 -76°; N7-C8-C10-F11 -176°; C13-C14-O15-H28 -167°, 3.12
4: C1-O2-C3-O4 -1°; O2-C3-C5-C6 -173°; N7-C8-C10-F11 -179°; C13-C14-O15-H28 31°, 6.04
5: C1-O2-C3-O4 0°; O2-C3-C5-C6 52°; N7-C8-C10-F11 -179°; C13-C14-O15-H28 -63°, 6.28
~~~
-- end --
“One of the goals of the park is to create either an underpass or overpass to allow wildlife to cross the 101, potentially at Liberty Canyon, which has habitat on both sides of the freeway,” Newman said. “That project is still in the concept stage as we work with partners to identify the best place to put it, and also identify possible funding sources.”